Exercise:
Copy the lines further down from the one with "0.2500 0.2500" on.

Given:
____________
# Relaxed crystal structure (computed, ±5 kJ/mol per atom)

LaNi4Pt
Space group Cmmm (No. 65), 12 atoms in the conventional cell
Cell: a = 4.944 Å, b = 9.039 Å, c = 4.007 Å
La ×2 at 0.0000 0.5000 0.5000
Ni ×4 at 0.5000 0.3207 0.5000
Ni ×4 at 0.2500 0.2500 0.0000
Pt ×2 at 0.0000 0.0000 0.0000
Volume 89.5 Å³ per formula unit, formation energy -255 kJ/mol
____________

Solution:
Ni ×4 at 0.2500 0.2500 0.0000
Pt ×2 at 0.0000 0.0000 0.0000
Volume 89.5 Å³ per formula unit, formation energy -255 kJ/mol